Sexual Harassment In The Workplace

By Madia Law Firm

In 2018, over 7,500 sexual harassment claims were filed with the U.S. Equal Employment Opportunity Commission (EEOC), a 14% increase from the previous year. 2017 was also the year that the #MeToo movement was popularized worldwide, so the rise in claims is likely due more to an increase in visibility on the issue rather than an actual jump in incidences of sexual harassment. However, it can still be very difficult for victims to come forward, so many choose not to do so. While this is understandable, it sadly allows for workplace harassment to persist and perpetrators to go unpunished.

In this blog post, our Morgantown employment law attorneys share examples of workplace harassment and how to safely report it should you choose to come forward.

What counts as workplace sexual harassment?

Sexual harassment can come in many forms. Generally, any action or comment of a sexual nature that interferes with an employee’s ability to do their job in an environment they feel comfortable in is considered sexual harassment.

Examples of sexual harassment in the workplace include:

  • Unwanted uncomfortable touching;
  • Asking questions about a coworker’s sex life or sexual orientation;
  • Displaying inappropriate sexual images in the workplace;
  • Leering in a suggestive or offensive manner;
  • Making inappropriate sexual gestures;
  • Making lewd jokes;
  • Making sexual comments about someone’s appearance;
  • Offensive comments about someone’s sexual orientation or gender identity;
  • Quid Pro Quo (“This for that”);
  • Requests for sexual favors;
  • Sending suggestive notes, text messages, emails, and other correspondence;
  • Sharing sexual anecdotes;
  • Sharing sexually explicit photos, videos, and other media;
  • Whistling and catcalling;

Should I report?

Coming forward with a sexual harassment claim is far from easy. Historically, victims of sexual harassment have been silenced, ignored, ridiculed, attacked, ostracized, and blamed for trying to report it, whether work-related or not. This understandably makes victims hesitant to come forward, as they may fear for their livelihoods and wellbeing if they are retaliated against for doing so. Remember, sexual harassment makes victims feel powerless by design.

Reporting sexual harassment should be the choice of the victim. If you do not feel comfortable informing your superior of the experience, no one is forcing you to. However, if you do choose to report, you should understand your rights and options. We know your rights!

How to report workplace sexual harassment

Though it may not always seem this way in practice, the law does protect victims of sexual harassment. The West Virginia Human Rights Act prohibits sexual harassment that “unreasonably interferes with an individual’s work performance or creates an intimidating, hostile, or offensive working environment.”

Your workplace should have a procedure in place for handling sexual harassment claims, so follow what your boss or Human Resources (HR) department requests of you next. (If there is no sexual harassment policy, contact a lawyer right away.)

Additionally, you can report harassment to the West Virginia Human Rights Commission and/or the State of West Virginia Governor’s Office of Equal Employment Opportunity.

Finally, you can contact a lawyer who practices employment law, like Madia Law Firm. An attorney will inform you of your rights and advise you on what steps to take next. Should legal action become necessary, your lawyer will represent you in any hearings or trials that result. At Madia Law Firm, it does not cost you anything to speak to one of our employment lawyers about your situation.

Since the #MeToo movement, incidences of sexual harassment against people of all genders have started to become far less acceptable. While coming forward still takes a great amount of courage and can be met with many hardships, there has never been a time when victims have been more seen and believed than they are now. If you would like to report an incident, we are here to stand by your side and protect your rights throughout the process.

Sexual harassment is never excusable. At Madia Law Firm, our Morgantown employment law attorneys can handle sexual harassment claims on your behalf so you don’t have to suffer alone. Call (304) 878-7489 or contact us online to learn more. We offer free consultations to all new clients.

Categories: Sexual Assault/Abuse

Exercise.
Give each line further on that contains "mol".

Given.
<<<
Computed reaction enthalpies from bond strengths (isolated molecules, 298.15 K, bond dissociation enthalpies in kJ/mol, from a machine-learned potential, ±3 kJ/mol):

NCC(N)C(=O)NCCc1ccccc1 + hydrogen, [H][H] → NCC(=O)NCCc1ccccc1 + methylamine, CN: ΔH -13.5 kJ/mol
  broken: C-C in NCC(N)C(=O)NCCc1ccccc1 286.5, H-H in hydrogen, [H][H] 435.4
  formed: C-H in NCC(=O)NCCc1ccccc1 347.6, C-H in methylamine, CN 387.8

* * *

# Computed deprotonation enthalpies (gas phase, 298.15 K, ±0.02 eV)

## OCC1CC1S

ion formed,atom,deprotonation enthalpy (eV)
OCC1CC1[S-],S,14.842
[O-]CC1CC1S,O,15.999

## OCCC1CC1C(F)F

ion formed,atom,deprotonation enthalpy (eV)
[O-]CCC1CC1C(F)F,O,16.019

## C#CC1CCC(Br)CC1

ion formed,atom,deprotonation enthalpy (eV)
[C-]#CC1CCC(Br)CC1,C,16.201

## C#CC1CCC(C(C)=O)CC1

ion formed,atom,deprotonation enthalpy (eV)
C#CC1CCC(C([CH2-])=O)CC1,C,15.736
C#CC1CC[C-](C(C)=O)CC1,C,15.804
[C-]#CC1CCC(C(C)=O)CC1,C,16.177

## C#CC1CCC(CN)CC1

ion formed,atom,deprotonation enthalpy (eV)
[C-]#CC1CCC(CN)CC1,C,16.355
C#CC1CCC(C[NH-])CC1,N,17.004

## C#CC1CCC(Cc2ccccc2)CC1

ion formed,atom,deprotonation enthalpy (eV)
[C-]#CC1CCC(Cc2ccccc2)CC1,C,16.454

## C#CC1CCC(F)CC1

ion formed,atom,deprotonation enthalpy (eV)
[C-]#CC1CCC(F)CC1,C,16.275
>>>

Solution.
Computed reaction enthalpies from bond strengths (isolated molecules, 298.15 K, bond dissociation enthalpies in kJ/mol, from a machine-learned potential, ±3 kJ/mol):
NCC(N)C(=O)NCCc1ccccc1 + hydrogen, [H][H] → NCC(=O)NCCc1ccccc1 + methylamine, CN: ΔH -13.5 kJ/mol